Supply/Demand, VSA, Wyckoff with Petefader

hello tassiefx,

thank,thank you very much for this helpful repky.

i will follow your suggestions

i appreciate a lot

best regards,


Looking good…banking profit as it goes.

Nice stress free long Pete :slight_smile:

I would love to see the return of more of these, even though profit isn’t jumping through the roof on it. High probability setup, only small drawdown but with confidence still and soon moved tot hat Fib level. I locked in BE there and soon after took half my position. 0.7% locked in the bank and no risk on the rest. Bed time now and see if I have a nice surprise in the morning :slight_smile:

Patience is the holy grail of trading.

Nailed it in one Aswilled1

The best thing i have ever heard from a 1st poster :35:

All I did today was take profits. :slight_smile:

Yep, that’s a must have. I’d sum up the holy grail as being…

  1. knowledge - A solid understanding of how things work.

  2. Experience - Time to witness the different behaviors of the market and yourself.

  3. Patience - Being at peace with doing nothing at times.

  4. Discipline - Staying the course, sticking to your principles.

  5. Balls of steel - Putting big money on the line with no emotional response.

For me:

  1. Experience

  2. knowledge

  3. Patience

  4. Discipline

  5. Patience

  6. A little more Patience

  7. Discipline

  8. A little more Discipline

  9. Balls of steel

thanks. took seven years to find it.

looks like re-accumulation.

I’m with you on that but, I’m seeing supply at the higher levels suggesting the upside is limited. Testing yesterdays high now, let’s see the result.

Nothing climactic at the highs, no trade for me today. Best looking setup was around London open before I was on, on a/u bounce off fib zone.

and I totally agree with you on both posts. the eu market fizzed out. and it will probably range until asia/london. you know pete, i am part of cicr group on facebook. where we trade using cicr (currency index cross referencing) and marking price. and both these methods produce a lot of pips with a 90% win ratio if done correctly. When none of the cicr or mprc levels are giving market direction during accumulation/distribution phases, I come in and tell them which way it is going to go hours before it actually do by what vsa is telling me. but my seven years of experience argues with vsa all the time. and when vsa wins, everyone asks me, “how did you know it was going to do that?”. and i tell them volume. and tell them how you, along with clifton on ff, taught me how to read the market properly. and not to try and predict the market. thanks so much for all your hard work and dedication in helping so many achieve the knowledge to obtain financial independance during these hard economic times. :15:

Took these 2 trades today.
GU - Pocketed 33 pips (5% on this trade)
EG - Pocketed 10 pips although not much on 1 hr but 5 min showed perfect setup (2% on this trade)

Pete/Kyle - Comments/critique are welcome…

Here’s an example of that fake breakout Pete keeps talking about…got hunted as had kept a tight stop…
Stood to gain 45 pips had i listened to Pete…oh well…
Lesson - Dont let Pete’s advice fall on deaf ears.

Sorry for the low res images…they seem to crystal clear on my PC.
Dont know why they fade a bit when i upload them!!

we appear to be going for weekly highs…

Hey aswilled, do you think you can help me with vsa, Im still not getting how to interpret volume, I understand the entries on low volume bars, but what I don’t get is how to interpret high volume. For instance, you can have a igh volume bar on the chart thats a down bar and lets say it closes 1/4 of the way up from its low. what does that really tell you? do you have to look at the next bar to tell you what happened in the previous bar or , wether it was more selling or buying in that previous bar? I have tried to understand the concept but it seems like everyone interprets vsa different. Can you connect me to this circ thing a magig that you use as well so I can look into it.

Here’s a nice looking setup on GU…won’t be able to trade it though as have to rush for work now…

EG is at a significant level…we may be in for some markdown here…

Request:
Copy the lines further on from the one with "N9-C8-C11,116.5" on.

Material:
<<<
**Bond lengths and angles, computed (isolated molecules, atoms numbered as in the SMILES, hydrogens last)**

**C#Cc1c(/C=C\c2cccnn2)noc1C**

bond,length (Å)
C1#C2,1.207
C2-C3,1.416
C3:C4,1.436
C4-C5,1.466
C5=C6,1.339
C6-C7,1.470
C7:C8,1.399
C8:C9,1.374
C9:C10,1.393
C10:N11,1.331
N11:N12,1.329
C4:N13,1.310
N13:O14,1.395
O14:C15,1.340
C15-C16,1.480
C15:C3,1.363
N12:C7,1.337
C1-H17,1.062
C5-H18,1.081
C6-H19,1.082
C8-H20,1.080
C9-H21,1.080
C10-H22,1.081
C16-H23,1.089
C16-H24,1.089
C16-H25,1.087

angle,value (degrees)
C1-C2-C3,178.8
C2-C3-C4,128.8
C2-C3-C15,127.4
C4-C3-C15,103.7
C3-C4-C5,129.2
C3-C4-N13,111.0
C5-C4-N13,119.6
C4-C5-C6,126.1
C5-C6-C7,126.2
C6-C7-C8,122.5
C6-C7-N12,114.8
C8-C7-N12,122.7
C7-C8-C9,117.2
C8-C9-C10,117.1

**C#Cc1c(C=O)cc(NO)c(O)c1C(=O)Nc1ccccn1**

bond,length (Å)
C1#C2,1.209
C2-C3,1.433
C3:C4,1.398
C4-C5,1.481
C5=O6,1.212
C4:C7,1.397
C7:C8,1.373
C8-N9,1.397
N9-O10,1.416
C8:C11,1.413
C11-O12,1.335
C11:C13,1.407
C13-C14,1.495
C14=O15,1.240
C14-N16,1.348
N16-C17,1.403
C17:C18,1.396
C18:C19,1.387
C19:C20,1.389
C20:C21,1.387
C21:N22,1.333
C13:C3,1.425
N22:C17,1.335
C1-H23,1.063
C5-H24,1.099
C7-H25,1.079
N9-H26,1.012
O10-H27,0.960
O12-H28,0.992
N16-H29,1.010
C18-H30,1.075
C19-H31,1.081
C20-H32,1.079
C21-H33,1.082

angle,value (degrees)
C1-C2-C3,179.2
C2-C3-C4,117.5
C2-C3-C13,122.8
C4-C3-C13,119.7
C3-C4-C5,121.4
C3-C4-C7,121.1
C5-C4-C7,117.4
C4-C5-O6,122.9
C4-C7-C8,120.2
C7-C8-N9,123.7
C7-C8-C11,119.7
N9-C8-C11,116.5
C8-N9-O10,111.8
C8-C11-O12,114.6

**C#Cc1c(C[C@H](O)NN)cnn1[C@@H](CO)CNN**

bond,length (Å)
C1#C2,1.207
C2-C3,1.416
C3:C4,1.391
C4-C5,1.491
C5-C6,1.525
C6-O7,1.429
C6-N8,1.429
N8-N9,1.426
C4:C10,1.403
C10:N11,1.335
N11:N12,1.340
N12-C13,1.458
C13-C14,1.524
C14-O15,1.409
C13-C16,1.539
C16-N17,1.447
N17-N18,1.423
N12:C3,1.360
C1-H19,1.062
C5-H20,1.091
C5-H21,1.090
C6-H22,1.095
O7-H23,0.961
N8-H24,1.012
N9-H25,1.010
N9-H26,1.015
C10-H27,1.077
C13-H28,1.092
C14-H29,1.090
C14-H30,1.094
O15-H31,0.966
C16-H32,1.089
C16-H33,1.092
N17-H34,1.010
N18-H35,1.015
N18-H36,1.011

angle,value (degrees)
C1-C2-C3,179.0
C2-C3-C4,130.2
C2-C3-N12,122.7
C4-C3-N12,107.2
C3-C4-C5,126.9
C3-C4-C10,103.8
C5-C4-C10,129.3
C4-C5-C6,111.9
C5-C6-O7,111.0
C5-C6-N8,109.5
O7-C6-N8,109.2
C6-N8-N9,114.2
C4-C10-N11,111.9
C10-N11-N12,105.3

**C#Cc1c(CC)c(C=C)cc(NN)c1C(=O)O**

bond,length (Å)
C1#C2,1.207
C2-C3,1.434
C3:C4,1.402
C4-C5,1.506
C5-C6,1.528
C4:C7,1.408
C7-C8,1.474
C8=C9,1.336
C7:C10,1.388
C10:C11,1.396
C11-N12,1.383
N12-N13,1.410
C11:C14,1.411
C14-C15,1.478
C15=O16,1.216
C15-O17,1.339
C14:C3,1.415
C1-H18,1.062
C5-H19,1.088
C5-H20,1.090
C6-H21,1.090
C6-H22,1.089
C6-H23,1.090
C8-H24,1.082
C9-H25,1.081
C9-H26,1.080
C10-H27,1.078
N12-H28,1.008
N13-H29,1.013
N13-H30,1.009
O17-H31,0.966

angle,value (degrees)
C1-C2-C3,175.1
C2-C3-C4,117.2
C2-C3-C14,121.2
C4-C3-C14,121.5
C3-C4-C5,120.5
C3-C4-C7,118.2
C5-C4-C7,121.2
C4-C5-C6,111.9
C4-C7-C8,120.8
C4-C7-C10,120.5
C8-C7-C10,118.7
C7-C8-C9,124.3
C7-C10-C11,121.8
C10-C11-N12,120.3

**C#Cc1c(CN)ccc(C=C)c1SCNS(=O)(=O)c1ccccn1**

bond,length (Å)
C1#C2,1.209
C2-C3,1.433
C3:C4,1.405
C4-C5,1.504
C5-N6,1.467
C4:C7,1.390
C7:C8,1.385
C8:C9,1.398
C9-C10,1.470
C10=C11,1.336
C9:C12,1.405
C12-S13,1.776
S13-C14,1.805
C14-N15,1.459
N15-S16,1.617
S16=O17,1.424
S16=O18,1.427
S16-C19,1.781
C19:C20,1.387
C20:C21,1.390
C21:C22,1.386
C22:C23,1.392
C23:N24,1.332
C12:C3,1.410
N24:C19,1.332
C1-H25,1.063
C5-H26,1.090
C5-H27,1.095
N6-H28,1.014
N6-H29,1.013
C7-H30,1.082
C8-H31,1.081
C10-H32,1.082
C11-H33,1.080
C11-H34,1.082
>>>

Reply:
N9-C8-C11,116.5
C8-N9-O10,111.8
C8-C11-O12,114.6

**C#Cc1c(C[C@H](O)NN)cnn1[C@@H](CO)CNN**

bond,length (Å)
C1#C2,1.207
C2-C3,1.416
C3:C4,1.391
C4-C5,1.491
C5-C6,1.525
C6-O7,1.429
C6-N8,1.429
N8-N9,1.426
C4:C10,1.403
C10:N11,1.335
N11:N12,1.340
N12-C13,1.458
C13-C14,1.524
C14-O15,1.409
C13-C16,1.539
C16-N17,1.447
N17-N18,1.423
N12:C3,1.360
C1-H19,1.062
C5-H20,1.091
C5-H21,1.090
C6-H22,1.095
O7-H23,0.961
N8-H24,1.012
N9-H25,1.010
N9-H26,1.015
C10-H27,1.077
C13-H28,1.092
C14-H29,1.090
C14-H30,1.094
O15-H31,0.966
C16-H32,1.089
C16-H33,1.092
N17-H34,1.010
N18-H35,1.015
N18-H36,1.011

angle,value (degrees)
C1-C2-C3,179.0
C2-C3-C4,130.2
C2-C3-N12,122.7
C4-C3-N12,107.2
C3-C4-C5,126.9
C3-C4-C10,103.8
C5-C4-C10,129.3
C4-C5-C6,111.9
C5-C6-O7,111.0
C5-C6-N8,109.5
O7-C6-N8,109.2
C6-N8-N9,114.2
C4-C10-N11,111.9
C10-N11-N12,105.3

**C#Cc1c(CC)c(C=C)cc(NN)c1C(=O)O**

bond,length (Å)
C1#C2,1.207
C2-C3,1.434
C3:C4,1.402
C4-C5,1.506
C5-C6,1.528
C4:C7,1.408
C7-C8,1.474
C8=C9,1.336
C7:C10,1.388
C10:C11,1.396
C11-N12,1.383
N12-N13,1.410
C11:C14,1.411
C14-C15,1.478
C15=O16,1.216
C15-O17,1.339
C14:C3,1.415
C1-H18,1.062
C5-H19,1.088
C5-H20,1.090
C6-H21,1.090
C6-H22,1.089
C6-H23,1.090
C8-H24,1.082
C9-H25,1.081
C9-H26,1.080
C10-H27,1.078
N12-H28,1.008
N13-H29,1.013
N13-H30,1.009
O17-H31,0.966

angle,value (degrees)
C1-C2-C3,175.1
C2-C3-C4,117.2
C2-C3-C14,121.2
C4-C3-C14,121.5
C3-C4-C5,120.5
C3-C4-C7,118.2
C5-C4-C7,121.2
C4-C5-C6,111.9
C4-C7-C8,120.8
C4-C7-C10,120.5
C8-C7-C10,118.7
C7-C8-C9,124.3
C7-C10-C11,121.8
C10-C11-N12,120.3

**C#Cc1c(CN)ccc(C=C)c1SCNS(=O)(=O)c1ccccn1**

bond,length (Å)
C1#C2,1.209
C2-C3,1.433
C3:C4,1.405
C4-C5,1.504
C5-N6,1.467
C4:C7,1.390
C7:C8,1.385
C8:C9,1.398
C9-C10,1.470
C10=C11,1.336
C9:C12,1.405
C12-S13,1.776
S13-C14,1.805
C14-N15,1.459
N15-S16,1.617
S16=O17,1.424
S16=O18,1.427
S16-C19,1.781
C19:C20,1.387
C20:C21,1.390
C21:C22,1.386
C22:C23,1.392
C23:N24,1.332
C12:C3,1.410
N24:C19,1.332
C1-H25,1.063
C5-H26,1.090
C5-H27,1.095
N6-H28,1.014
N6-H29,1.013
C7-H30,1.082
C8-H31,1.081
C10-H32,1.082
C11-H33,1.080
C11-H34,1.082